Compiled by
Donald W. Duszynski1, Steve J. Upton2 and Lee Couch1
1Department of Biology, University of New Mexico
2Division of Biology, Kansas State University
(Duszynski), (Couch)
The protist phylum Apicomplexa
Levine, 1970 comprises a large and heterogeneous assemblage of obligate
intracellular parasites of medical and veterinary significance (e.g. Eimeria,
Cryptosporidium, Plasmodium, Toxoplasma). The largest subgroup of the
phylum is the suborder Eimeriorina Leger, 1911, which contains organisms
collectively referred to as the coccidia (Levine et al., 1980). Predominantly
intestinal parasites, coccidia infect most phyla of invertebrates and all
vertebrate classes. The disease they cause, coccidiosis, is recognized as the
major health hazard in domestic animal husbandry, in zoo environments, and in
wild animal populations when habitat is lost and overcrowding occurs. At
present, the Eimeriorina has 8-13 families, 36-39 genera and >2000 named
species. By far, the largest family in the suborder, Eimeriidae Minchin, 1903,
with 17 genera and ~1700 species (this database) is the group that we are
working to resolve on a global scale.
Working within the taxonomy of
the coccidia is difficult. (1) The literature is vast and widely scattered,
much of it appearing in obscure journals that have limited circulation. In
consequence, literally hundreds of species descriptions remain unarchived
and/or uncatalogued. The only definitive work on the group has been Pellérdy's Coccidia
and Coccidiosis (1974); although Levine (1988) authored a 2 volume
checklist, The Protozoan Phylum Apicomplexa, these volumes are useful as
lists, but are incomplete, not cross-referenced by host, parasite,
locality, author or any other way and, thus, have limited value. (2) The
coccidia have a complex life cycle that includes 3 sequential stages:
endogenous merogony and gamogony followed by sporogony which is exogenous. This
complexity resulted in various stages of the same coccidian species being
described as different species, or even placed in different higher taxa (genera
to suborders), before their basic life history was understood. (3) The
endogenous (intracellular) developmental stages in a coccidian life cycle are
unknown in >98% of all described species and are impossible to find or
identify under field conditions, so these characters have little present
taxonomic value. (4) The exogenous stage (oocyst), upon which the majority of
all species descriptions are based, is highly resistant to all known fixative
techniques and, to date, no satifactory method is known to permanently preserve
its structural features; thus, the taxonomy of coccidians has been
non-specimen-based. As a result, most species are described solely on
measurements of different structures in the sporulated oocyst, some additional
key qualitative features, and line drawings. Even though both the Botanical and
Bacteriological Codes accept line drawings as type specimens for organisms that
cannot be preserved, the Zoological Code has not yet addressed this issue
These problems make sorting through the taxonomic
literature on this group difficult, and differentiating species can be
"best-guess" work even for an experienced taxonomist. Here we seek to
catalogue all known species of coccidia within the Eimeriidae and to reference
whatever information is available about each species, including, but not
limited to: current terminology and taxonomic status, including synonyms; type
host and other known hosts; type locality and geographic distribution;
descriptive parameters of all known life history stages, including line
drawings and photomicrographs (if any); pathology; unique biological details
that can help distinguish a species (e.g., prepatency, patency, ultrastructure,
excystation, cross-transmission studies, etc.); reference to gene sequences, if
available; kinds of type material archived and their museum location(s); and
complete or representative literature citations.
Accessing the Database and Additional Web Resources:
The Coccidia of Snakes of the World
Biology of the Eimeriidae
Techniques for the
Preservation of Life Cycle Stages
Alphabetical List of the Coccidia
Coccidiologists of the World
Coccidiosis Conferences (2008-2014) with some Powerpoint Presentations
Molecular Sequences in the NCBI GenBank Database
Links to Other Parasitology-related Sites
The Microbiology Information Portal
In 1994, the National Science
Foundation announced a Special Competition, termed Partnership for Enhancing
Expertise in Taxonomy (PEET), that was initieated to train the next generation
of taxonomists of poorly studied groups, mostly microorgansims. In 1995, the
first cohort of 21 awards was made, including DEB 9521687, which initiated the
"Coccidia of the World" project. This endeavor, a joint effort
between the University of New Mexico and Kansas State University, began the
task of creating a database for the scientific community that, eventually,
would catalogue all known species of coccidia (Apicomplexa: Eimeriidae), their
descriptions, and all biologically relevant material.
NSF-PEET and DEB 9521687-Related Resources
DEB 9521687 PEET Products
Presentations and
Student Training
Ongoing Projects/Research
Beyond DEB 9521687

Count the lines further on that hold "from".

____________
Reaction enthalpies from bond strengths (computed, gas phase, 298.15 K, bond dissociation enthalpies in kJ/mol, from a machine-learned potential, ±1.7 kJ/mol):

BCCCl + F -> BCCF + Cl
Broken: C-Cl in BCCCl 352, F-H in F 570
Formed: C-F in BCCF 472, Cl-H in Cl 431
ΔH = 922 - 903 = 19 kJ/mol

* * *

Deprotonation enthalpies of C#Cc1ccc(C#N)s1 (calculated, isolated molecules, 298.15 K, ±0.5 kcal/mol)

| ion formed | atom | deprotonation enthalpy (kcal/mol) |
| --- | --- | --- |
| [C-]#Cc1ccc(C#N)s1 | C | 356.0 |
____________

1